We’ve all seen videos or articles that have gone ridiculously viral, continuing to be circulated widely even months after their initial appearances. 创造一个病毒式传播的帖子背后没有科学,也没有保证的配方或清单. However, 所有病毒式传播的帖子都有一些共同的特点,让人们想要在他们的网络中传播这个词. 在这里,我们探讨了一些你应该在你的帖子中包含的属性,以增加你被分享的机会. 一个很好的起点就是多关注,观察自己在社交媒体平台上的点赞或分享行为.

#1. Keep your content relevant

One common characteristic of most viral content is its relevance to current events. Regardless of your topic, 如果你的内容与人们正在积极搜索或谈论的内容相关,你可能会获得更多的分享. Publishing up to date content greatly increases your visibility, which is the first step to going viral. A great way to keep track of the most popular topics is to keep an eye on Twitter. 热门话题和标签会根据用户谈论最多的内容而不断变化, and this is often the first platform people use to share news.

John Oliver’s satirical news show, Last Week Tonight with John Oliver, 以其对时事的评论而闻名,并引发了几起令人难以置信的事件 viral videos on social media sites like YouTube and Facebook.

#2. Know the preferences of your audience

[simulation data, not part of this piece]
~~~
Polymorphs of Cu3As2O8 (calculated, ±7 meV/atom)

A) P2_1/c, 146.5 Å³ per formula unit, relative energy 0 meV/atom
   Cu: 4 to 5 O at 1.92–2.28 Å
   As: 4 O at 1.67–1.71 Å
   O: 1 As at 1.67–1.71 Å, 1 to 2 Cu at 1.92–2.28 Å

B) P2_1/c, 152.6 Å³ per formula unit, relative energy 7 meV/atom
   Cu: 5 O at 1.90–2.35 Å
   As: 4 O at 1.66–1.70 Å
   O: 1 As at 1.66–1.70 Å, 1 to 2 Cu at 1.90–2.35 Å

C) P-1, 150.7 Å³ per formula unit, relative energy 2 meV/atom
   Cu: 4 to 5 O at 1.91–2.37 Å
   As: 4 O at 1.65–1.71 Å
   O: 1 As at 1.65–1.71 Å, 1 to 2 Cu at 1.91–2.37 Å

* * *

Polymorphs of CuAs2

A) Pnnm, 53.0 Å³ per formula unit, relative energy 0 meV/atom; a = 4.637 Å, b = 6.008 Å, c = 3.803 Å
   Cu (0.500, 0.000, 0.000): 6 As at 2.44–2.46 Å
   As (0.293, 0.373, 0.000): 3 Cu at 2.44–2.46 Å, 1 As at 2.45 Å
B) I4/mcm, 49.4 Å³ per formula unit, relative energy 145 meV/atom; a = 6.142 Å, c = 5.233 Å
   Cu (0.000, 0.000, 0.750): 2 Cu at 2.62 Å, 8 As at 2.70 Å
   As (0.142, 0.642, 0.500): 1 As at 2.47 Å, 4 Cu at 2.70 Å
C) Fm-3m, 53.5 Å³ per formula unit, relative energy 109 meV/atom; a = 5.980 Å
   Cu (0.000, 0.500, 0.500): 8 As at 2.59 Å
   As (0.250, 0.750, 0.750): 4 Cu at 2.59 Å

* * *

Polymorphs of Cu3AsO7 (±1.7 kcal/mol)

A) P-1, 130.7 Å³ per formula unit, relative energy 11.2 kcal/mol
   Cu: 4 to 6 O at 1.78–2.47 Å
   As: 4 O at 1.65–1.74 Å
   O: 0 to 1 As at 1.65–1.74 Å, 1 to 3 Cu at 1.78–2.47 Å

B) P1, 135.6 Å³ per formula unit, relative energy 0.0 kcal/mol
   Cu: 5 O at 1.81–2.46 Å
   As: 4 O at 1.64–1.76 Å
   O: 0 to 1 As at 1.64–1.76 Å, 1 to 3 Cu at 1.81–2.46 Å

* * *

Polymorphs of MgCu4As4S4 (±7 meV/atom)

1) Pm, 245.1 Å³ per formula unit, energy above the lowest 10 meV/atom
   Mg: 3 S at 2.46–2.52 Å, 2 As at 2.71–2.89 Å
   Cu: 3 S at 2.24–2.35 Å, 1 As at 2.43–2.48 Å
   As: 0 to 1 S at 2.24 Å, 1 Cu at 2.43–2.48 Å, 2 As at 2.41–2.49 Å, 0 to 2 Mg at 2.71–2.89 Å
   S: 0 to 1 As at 2.24 Å, 3 Cu at 2.24–2.35 Å, 0 to 2 Mg at 2.46–2.52 Å
2) P1, 259.3 Å³ per formula unit, energy above the lowest 0 meV/atom
   Mg: 2 S at 2.43 Å, 1 As at 2.66 Å
   Cu: 3 S at 2.22–2.33 Å, 0 to 1 As at 2.37 Å
   As: 0 to 1 S at 2.23 Å, 0 to 1 Cu at 2.37 Å, 2 As at 2.44–2.49 Å, 0 to 1 Mg at 2.66 Å
   S: 3 Cu at 2.22–2.33 Å, 0 to 1 As at 2.23 Å, 0 to 2 Mg at 2.43 Å
3) Pm, 249.5 Å³ per formula unit, energy above the lowest 13 meV/atom
   Mg: 4 S at 2.51–2.73 Å, 1 As at 2.78 Å
   Cu: 2 to 3 S at 2.22–2.38 Å, 1 As at 2.29–2.40 Å
   As: 1 Cu at 2.29–2.40 Å, 2 As at 2.49 Å, 0 to 1 Mg at 2.78 Å, 0 to 1 S at 2.22–2.28 Å
   S: 2 to 3 Cu at 2.22–2.38 Å, 0 to 2 Mg at 2.51–2.73 Å, 0 to 1 As at 2.22–2.28 Å

* * *

ZCuAs2 (P4/nmm), Z = Gd, Tb, Ho, Er, Tm and Lu (±0.05 eV/atom)

- GdCuAs2: a 3.896 Å, c 9.834 Å, volume per formula unit 74.7 Å³, Z–As distance 2.94 Å, energy of formation −0.976 eV/atom
- TbCuAs2: a 3.880 Å, c 9.780 Å, volume per formula unit 73.6 Å³, Z–As distance 2.92 Å, energy of formation −0.978 eV/atom
- HoCuAs2: a 3.863 Å, c 9.713 Å, volume per formula unit 72.5 Å³, Z–As distance 2.90 Å, energy of formation −0.973 eV/atom
- ErCuAs2: a 3.854 Å, c 9.683 Å, volume per formula unit 71.9 Å³, Z–As distance 2.89 Å, energy of formation −0.966 eV/atom
- TmCuAs2: a 3.843 Å, c 9.670 Å, volume per formula unit 71.4 Å³, Z–As distance 2.88 Å, energy of formation −0.945 eV/atom
- LuCuAs2: a 3.823 Å, c 9.649 Å, volume per formula unit 70.5 Å³, Z–As distance 2.86 Å, energy of formation −0.905 eV/atom

* * *

Polymorphs of Cu4As2O9 (±2 kcal/mol)
~~~
-- end --

发布任何内容的关键是确保你的目标受众是正确的. This is especially important if you want your posts to go viral. Find out what your viewers preferences are, what they want to see, and the kind of posts they’ve historically taken an instant liking to. 设计你的帖子来吸引特定的人群,与你的观众建立个人联系, which makes them want to keep reading or watching. 人们更有可能分享与他们产生共鸣的帖子,他们可以与之联系起来,这是一般性和模糊的帖子无法实现的.

Dove has proven to be highly adept at video marketing campaigns crafted for its target audience. A couple of their most viral videos include these well-known ones:


#3. Establish emotional connections

Once you’ve established your target audience, find a way to engage them. Boring content not only reduces the interest of your audience, but also ensures they won’t share it with their friends. 病毒式传播最多的帖子是那些能引起观众强烈情绪,迫使他们采取行动的帖子. 任何一种由你的帖子引发的强烈情感都会对你的观众产生影响,并使其令人难忘. A good starting point is to consider the 6 basic emotions anger, fear, surprise, disgust, happiness and sadness. Does your content inspire any of these emotions?

而与观众产生情感联系的内容更有可能被分享, it’s usually the positive type that goes more viral. 幽默或特别感人的内容通常占病毒式传播帖子的最大比例. When people come across something that adds value, even if all it does is make them feel more positive, they are likely to want to introduce this to their network.


#4. Make your content useful

When trying to make a post go viral, it’s often good practice to ask how your content adds value to your viewers. People also like to look good on social media, 所以,如果分享你的帖子让他们觉得他们在向他们的同龄人和朋友传授一些有用的知识, chances are that they’re more likely to do so. 从一开始就抓住观众注意力的一个好方法是确保你的标题足够清晰和引人注目. 仅仅不断检查有用的内容是不够的,以确保你已经建立并保持与观众的情感联系,这有助于创建一个潜在的病毒式传播的帖子.

#5. Don’t limit yourself to text

文字帖子在病毒式传播的帖子中所占的比例非常小,吸引人的视觉效果对吸引浏览者和增加帖子价值至关重要. No matter what social media platform(s) you’re utilising, 简单地添加一些相关的图片不仅增加了你被点击的机会,也增加了分享的机会. 视频是一种更强大的工具,可以用个人的方式向观众传达你的信息. Videos arouse greater emotion and resonance with viewers, and especially if utilised effectively in telling a story, for example. Exploring different forms of content is critical in creating a viral post, 尤其是为了领先于人们在社交媒体上不断缩短的注意力. One great example is the public service announcement campaign by Melbourne’s Metro Trains 这段名为“愚蠢的死法”的视频在上传后两周内被观看了3000万次.

#6. Get your timing right

What Are The Best Times to Post on Social Media
Courtesy of: Quick Sprout


时机是让帖子病毒式传播的关键,可以让你的受众看到所有的不同. 例如,这是一个众所周知的事实,现在大多数人通常遵循类似的 trends of social media usage throughout the day. 大多数澳大利亚人在早上和晚上的第一件事就是在社交媒体上最活跃. 在人们可能在工作或睡觉的时间发布内容会大大降低你被看到的机会, let alone shared. On the other hand, posting about large events, for example, 哪些被多个媒体渠道报道,被过度讨论,会导致你的帖子被淹没在其他人的炮火中. 许多社交媒体平台都有工具可以让你研究访问者的观看模式. 有效地利用它们可以帮助你计划下一个潜在病毒式传播的帖子的时间.

当观众看到这条裙子是黑色和蓝色或白色和金色时,这张照片迅速走红. Many other brands capitalised on this with successful campaigns of their own:

#7. Attract the attention of influencers

许多病毒式传播帖子的成功和地位都归功于拥有大量追随者的高知名度用户的分享. Constantly bombarding them with messages and requests to share your post is not an ideal way of gaining fame; you may end up blocked for being a spammer. 让自己受到影响者关注的最好方法是尝试与他们建立联系. This can be done by sharing their posts, recommending them to your own followers, and attempting to start a conversation with them. This does not guarantee they will respond, but it’s likely that this may catch their attention, encourage them to check out your content, and even share your posts without having to be asked.

At the end of the day, 创建病毒式传播的帖子通常可以归结为纯粹的运气,在正确的时间被正确的人发现,可以推动你的帖子立即在网上成名. That being said, 确保你的帖子遵循这里讨论的元素,绝对会增加你被发现和被观众分享的机会.

If you’d like to learn more about how engaging content and social media marketing can strengthen your online presence, get in touch and we’ll show you how!